The UK arts sector relies on migrant talent – a no-deal Brexit could spell disaster
The text is interrupted here by numbers from a calculation:
<<<
Crystal structure (calculated, machine-learned potential, ±0.03 eV per atom)

### Rb2Mo2O7
Space group Ama2 (No. 40), 88 atoms in the conventional cell
Cell: a = 11.823 Å, b = 12.768 Å, c = 10.159 Å
Rb ×4 at 0.7500 0.7874 0.4959; neighbours 14 O at 2.93–3.69 Å
Rb ×4 at 0.7500 0.2491 0.4769; neighbours 10 O at 2.90–3.57 Å
Rb ×4 at 0.5000 0.0000 0.9979; neighbours 8 O at 2.87–3.12 Å
Rb ×4 at 0.7500 0.0178 0.2371; neighbours 7 O at 2.80–2.84 Å
Mo ×8 at 0.9863 0.2474 0.7296; neighbours 4 O at 1.74–1.87 Å
Mo ×4 at 0.7500 0.0309 0.7867; neighbours 4 O at 1.74–1.79 Å
Mo ×4 at 0.0000 0.0000 0.5605; neighbours 6 O at 1.71–2.27 Å
O ×8 at 0.1227 0.0297 0.7284; neighbours 2 Mo at 1.79–2.27 Å, 2 Rb at 3.12–3.65 Å
O ×8 at 0.5384 0.7041 0.3895; neighbours 1 Mo at 1.74 Å, 3 Rb at 2.87–3.57 Å
O ×8 at 0.1250 0.7927 0.2231; neighbours 1 Mo at 1.74 Å, 3 Rb at 2.84–3.02 Å
O ×8 at 0.3884 0.0206 0.4562; neighbours 1 Mo at 1.71 Å, 2 Rb at 2.81–2.97 Å
O ×4 at 0.2500 0.8383 0.7403; neighbours 1 Mo at 1.74 Å, 2 Rb at 2.90–3.05 Å
O ×8 at 0.4653 0.8567 0.6027; neighbours 2 Mo at 1.87–1.92 Å, 2 Rb at 3.15–3.65 Å
O ×8 at 0.8984 0.8514 0.1865; neighbours 1 Mo at 1.74 Å, 4 Rb at 2.80–3.69 Å
O ×4 at 0.2500 0.9794 0.9591; neighbours 1 Mo at 1.76 Å, 5 Rb at 2.82–3.47 Å
Volume 191.7 Å³ per formula unit, formation energy -23.79 eV per formula unit


# Ti3Nb polymorphs (calculated, from a machine-learned potential, ±0.6 kcal/mol)

A) Amm2, 70.4 Å³ per formula unit, relative energy 0.0 kcal/mol
   Ti: 14 Ti at 2.87–3.94 Å
   Ti: 4 Nb at 2.82–3.55 Å, 10 Ti at 2.87–3.94 Å
   Nb: 8 Ti at 2.82–3.55 Å, 6 Nb at 2.90–3.02 Å
B) Pm-3m, 70.6 Å³ per formula unit, relative energy 3.4 kcal/mol
   Ti: 8 Ti at 2.92 Å, 4 Nb at 2.92 Å
   Nb: 12 Ti at 2.92 Å
C) I4/mmm, 70.6 Å³ per formula unit, relative energy 3.5 kcal/mol
   Ti: 8 Ti at 2.90–2.93 Å, 4 Nb at 2.93 Å
   Ti: 4 Nb at 2.90 Å, 8 Ti at 2.93 Å
   Nb: 12 Ti at 2.90–2.93 Å
D) P6_3/mmc, 70.6 Å³ per formula unit, relative energy 1.5 kcal/mol
   Ti: 4 Nb at 2.92 Å, 8 Ti at 2.92 Å
   Nb: 12 Ti at 2.92 Å

* * *

# LiBa3Ti5Nb3O21 polymorphs (±5 kcal/mol)

A) Cmc2_1, 411.0 Å³ per formula unit, relative energy 0.0 kcal/mol; a = 15.719 Å, b = 9.032 Å, c = 11.579 Å
   Ba: 12 to 13 O at 2.70–3.54 Å
   Li: 4 O at 1.83–2.43 Å
   Ti: 6 O at 1.84–2.15 Å
   Nb: 6 O at 1.88–2.09 Å
   O: 0 to 3 Ti at 1.84–2.15 Å, 1 to 3 Ba at 2.70–3.54 Å, 0 to 2 Nb at 1.88–2.09 Å, 0 to 1 Li at 1.83–2.43 Å
B) P1, 411.7 Å³ per formula unit, relative energy 3.0 kcal/mol; a = 9.045 Å, b = 9.067 Å, c = 11.569 Å, α = 89.9 °, β = 89.8 °, γ = 60.2 °
   Ba: 12 to 13 O at 2.69–3.56 Å
   Li: 3 to 5 O at 1.83–2.48 Å
   Ti: 6 O at 1.82–2.18 Å
   Nb: 6 O at 1.86–2.16 Å
   O: 0 to 3 Ti at 1.82–2.18 Å, 1 to 3 Ba at 2.69–3.56 Å, 0 to 2 Nb at 1.86–2.16 Å, 0 to 1 Li at 1.83–2.48 Å

* * *

# MgTiNbS4 polymorphs (±7 meV/atom)

A) Cm, 124.6 Å³ per formula unit, relative energy 0 meV/atom; a = 13.330 Å, b = 3.393 Å, c = 6.035 Å, β = 114.1 °
   Mg (0.249, 0.500, 0.744): 6 S at 2.55–2.57 Å
   Ti (0.006, 0.000, 0.050): 6 S at 2.40–2.58 Å
   Nb (0.492, 0.000, 0.452): 6 S at 2.45–2.59 Å
   S (0.363, 0.500, 0.204): 1 Ti at 2.44 Å, 2 Nb at 2.45 Å, 1 Mg at 2.56 Å
   S (0.132, 0.500, 0.284): 2 Ti at 2.40 Å, 1 Nb at 2.46 Å, 1 Mg at 2.57 Å
   S (0.390, 0.000, 0.736): 2 Ti at 2.54 Å, 2 Mg at 2.55 Å, 1 Nb at 2.59 Å
   S (0.110, 0.000, 0.770): 2 Nb at 2.56 Å, 2 Mg at 2.57 Å, 1 Ti at 2.58 Å

B) Cm, 126.8 Å³ per formula unit, relative energy 44 meV/atom; a = 12.855 Å, b = 3.413 Å, c = 5.954 Å, β = 103.9 °
>>>
-- end --
September 11, 2018

Only 15% of the principal dancers at The Royal Ballet are UK nationals (Flickr/Stef Lewandowski)
“There are two ways of being creative,” the great American writer Warren Bennis once professed. “One can sing and dance, or one can create an environment in which singers and dancers flourish.”
With days populated by long, repetitive and physically demanding hours of practice and rehearsal, there is arguably no other industry professional who understands the importance of these words as much as an arts professional.
But how do you go about producing this kind of environment? How do you generate and sustain creativity?
While there are many debates and discussions which attempt to answer these questions, one of the most commonly held explanations is that creativity corresponds with contrast. In this understanding, creation is most likely to occur when two or more different ideas are combined with one another to form a new one.
[a data listing, not part of this piece]
'''
# Crystal structures (calculated, from a machine-learned potential, ±3 kJ/mol per atom)

### Fe2OF3
Space group C2/m (No. 12), 48 atoms in the conventional cell
Cell: a = 18.948 Å, b = 6.093 Å, c = 4.715 Å, β = 92.36 °
Fe ×8 at 0.3747 0.2439 0.0016; neighbours 2 O at 1.91 Å, 4 F at 2.00–2.05 Å
Fe ×2 at 0.0000 0.5000 0.5000; neighbours 2 O at 2.07 Å, 4 F at 2.09 Å
Fe ×4 at 0.2596 0.5000 0.5365; neighbours 1 O at 1.91 Å, 5 F at 2.08–2.11 Å
Fe ×2 at 0.0000 0.0000 0.5000; neighbours 6 F at 1.94–2.07 Å
O ×4 at 0.4206 0.0000 0.1862; neighbours 3 Fe at 1.91–2.07 Å
O ×4 at 0.1677 0.0000 0.1717; neighbours 3 Fe at 1.91–1.92 Å
F ×8 at 0.3012 0.2487 0.2939; neighbours 3 Fe at 2.00–2.09 Å
F ×8 at 0.0514 0.7527 0.2899; neighbours 3 Fe at 2.00–2.09 Å
F ×4 at 0.4253 0.5000 0.2068; neighbours 3 Fe at 1.94–2.05 Å
F ×4 at 0.1788 0.5000 0.2140; neighbours 3 Fe at 2.05–2.11 Å
Volume 68.0 Å³ per formula unit, formation energy -1286 kJ/mol

### Fe6O5F7
Space group P1 (No. 1), 18 atoms in the conventional cell
Cell: a = 5.549 Å, b = 5.554 Å, c = 7.068 Å, α = 73.48 °, β = 73.42 °, γ = 74.89 °
Fe ×1 at 0.6696 0.6991 0.8196; neighbours 3 O at 1.86–1.96 Å, 3 F at 2.04–2.18 Å
Fe ×1 at 0.3777 0.3295 0.6746; neighbours 4 O at 1.88–2.05 Å, 2 F at 2.13 Å
Fe ×1 at 0.6415 0.6481 0.3274; neighbours 3 O at 1.87–1.97 Å, 3 F at 2.05–2.16 Å
Fe ×1 at 0.3266 0.3296 0.1650; neighbours 2 O at 1.89 Å, 4 F at 2.01–2.04 Å
Fe ×1 at 0.9834 0.9978 0.5106; neighbours 1 O at 1.91 Å, 5 F at 1.95–2.09 Å
Fe ×1 at 0.9938 0.0045 0.9992; neighbours 2 O at 1.93 Å, 4 F at 1.98–2.07 Å
O ×1 at 0.2241 0.2253 0.9717; neighbours 3 Fe at 1.90–2.00 Å
O ×1 at 0.5805 0.5768 0.6242; neighbours 3 Fe at 1.89–1.97 Å
O ×1 at 0.7702 0.7725 0.0383; neighbours 3 Fe at 1.93–1.96 Å
O ×1 at 0.4219 0.4258 0.3658; neighbours 3 Fe at 1.87–2.05 Å
O ×1 at 0.6393 0.0362 0.6708; neighbours 3 Fe at 1.86–1.91 Å
F ×1 at 0.0447 0.6256 0.6725; neighbours 3 Fe at 2.04–2.13 Å
F ×1 at 0.3572 0.9685 0.3340; neighbours 3 Fe at 2.01–2.09 Å
F ×1 at 0.9020 0.8929 0.2989; neighbours 3 Fe at 1.95–2.16 Å
F ×1 at 0.1097 0.1005 0.7006; neighbours 3 Fe at 1.95–2.14 Å
F ×1 at 0.9641 0.3632 0.3305; neighbours 3 Fe at 2.01–2.06 Å
F ×1 at 0.3003 0.6975 0.9981; neighbours 3 Fe at 2.04–2.08 Å
F ×1 at 0.6933 0.3066 0.9983; neighbours 3 Fe at 2.03–2.18 Å
Volume 196.3 Å³ per formula unit, formation energy -3653 kJ/mol

### Fe10O9F11
Space group Amm2 (No. 38), 60 atoms in the conventional cell
Cell: a = 15.110 Å, b = 6.880 Å, c = 6.284 Å
Fe ×4 at 0.1986 0.0000 0.9945; neighbours 2 O at 1.86–1.88 Å, 4 F at 2.01–2.03 Å
Fe ×4 at 0.3998 0.0000 0.9986; neighbours 2 O at 1.87 Å, 4 F at 2.02 Å
Fe ×2 at 0.0000 0.0000 0.0283; neighbours 1 O at 1.87 Å, 5 F at 1.97–2.07 Å
Fe ×4 at 0.3026 0.0000 0.4990; neighbours 4 O at 1.95–1.99 Å, 2 F at 2.10 Å
Fe ×2 at 0.5000 0.0000 0.4982; neighbours 4 O at 1.97 Å, 2 F at 2.10 Å
Fe ×4 at 0.8928 0.0000 0.4884; neighbours 3 O at 1.89–1.93 Å, 3 F at 2.06–2.16 Å
O ×4 at 0.2024 0.0000 0.2937; neighbours 3 Fe at 1.88–1.99 Å
O ×4 at 0.4005 0.0000 0.2966; neighbours 3 Fe at 1.87–1.97 Å
O ×2 at 0.0000 0.0000 0.3254; neighbours 3 Fe at 1.87–1.92 Å
O ×4 at 0.2004 0.0000 0.6984; neighbours 3 Fe at 1.86–1.99 Å
O ×4 at 0.4004 0.0000 0.7001; neighbours 3 Fe at 1.88–1.97 Å
F ×8 at 0.2999 0.3050 0.4971; neighbours 3 Fe at 2.02–2.10 Å
F ×4 at 0.5000 0.3050 0.4983; neighbours 3 Fe at 2.02–2.10 Å
F ×8 at 0.8981 0.2993 0.5026; neighbours 3 Fe at 2.01–2.07 Å
F ×2 at 0.0000 0.0000 0.7148; neighbours 3 Fe at 1.97–2.16 Å
'''
When this analogy is placed into the context of the workplace, the importance of cultural diversity becomes clear; multinationalism and multiculturalism encourage variation, and this variation encourages debate. It is this debate – this clashing and engaging of different cultures, life experiences and perspectives – which really allows creativity to flourish.
What’s more, with overseas talent currently contributing to over 11% of Britain’s creative workforce, according to a report released by the Confederation of British Industry (CBI) this August, it is clear that multiculturalism is not only desirable for the UK’s creative industries, but fundamental. In turn, a further look at the structure of several of Britain’s creative sectors shows that overseas influence is even more important for several areas in the arts.
The UK’s dance industry is one example of this. Of the principal dancers at The Royal Ballet, for instance, only 15% are UK nationals, while 25% are from the EU and a huge 65% majority have migrated from outside of the EU, from places like Russia, South America and Asia. This comes as no surprise. With the roles Skilled Classical Ballet Dancer and Skilled Contemporary Dancer featured on the UK Shortage Occupations List, the need for dance troupes and companies to be able to have access to overseas talent is essential if the UK’s dance industry wants to remain able to compete internationally, as it currently does, on the world stage.
Unrelated to the text above, a data listing:
/*
# Coordination of C by O alone, 3969 crystal sites (computed, from a machine-learned potential)

| neighbours | share |
| --- | --- |
| 3 | 89% |
| 2 | 8% |
| 1 | 3% |

# Coordination of C by S alone, 39 crystal sites

neighbours,share
1,13%
2,15%
3,69%
4,3%

# Coordination of Ca by Cl alone, 36 crystal sites

6: share 64%. 9: share 11%. 8: share 11%. 7: share 8%. 10: share 6%.

# Coordination of Ca by F alone, 307 crystal sites

- 8: share 44%
- 7: share 20%
- 6: share 18%
- 10: share 6%
- 9: share 6%
- 2: share 3%
- other: share 4%
*/
Other industries which are reliant on foreign talent include the UK’s gaming industry. According to the CBI, 57% of firms in the games industry employ EU workers, and these employees contribute a third of their companies’ overall headcount. Another example is the British music industry. Talented classical European musicians make up a significant proportion of British orchestras and many popular musicians rely on free movement laws which allow them to collaborate with British artists and attend festivals or concerts in the UK with ease. The same can be said for British performers, who need to be able to access EU countries to easily rehearse, train or tour.
Alongside this, increasingly high slashes to arts funds in the UK are meaning that less and less is being spent on nurturing UK talent and interest in the arts each year. Recent figures from the Department for Communities and Local Government suggest that councils in England are now spending £40bn less Arts funds (which support companies, community projects and the upkeep of creative spaces like theatres) than they were in 2010 – resulting in a 16.6% reduction within the last six and a half years. While this continues to fall, we can expect the skills gaps in several arts sub-sectors to widen, and for the need for skilled EU and non-EU talent to increase.
With Brexit day fast approaching and discussions of a “no-deal” Brexit hanging in the air, there seems to be an unease growing within almost every UK industry and sector, including the arts. If a no-deal were to be the decision made by the British government on March 29th, several areas in the arts would take a severe blow. In turn, while we are still unclear about exactly how immigration laws will be changed after Brexit, what we can be sure about is that they will not stay the same. We already know that free movement is set to end. Whether the same Tier 2 Work Visa regulations which are imposed on non-EU migrants will be implemented for EU citizens is still unclear, although the CBI heavily warns against this, urging for a new “open and controlled” EU immigration system instead.
Whatever the case, negotiations will need to bear in mind that Britain’s arts sector has an infrastructure which is propped up by migrant talent – both to fill skills gaps and to encourage the exchange and creation of new ideas.
This article has been written by Luna Williams, Political Correspondent at the Immigration Advice Service